**Data**
=====
# Computed conformers of C=Cc1cccc(/C=C\CCO)c1 (gas phase, atoms numbered as in the SMILES, hydrogens last, from a machine-learned potential, ±0.4 kJ/mol)

conformer: shape | relative energy (kJ/mol)
1: C1-C2-C3-C4 -171°; C6-C7-C8-C9 41°; C8-C9-C10-C11 -111°; C9-C10-C11-O12 61°; C10-C11-O12-H26 -58° | 0.00
2: C1-C2-C3-C4 -179°; C6-C7-C8-C9 138°; C8-C9-C10-C11 -118°; C9-C10-C11-O12 66°; C10-C11-O12-H26 -48° | 3.37
3: C1-C2-C3-C4 3°; C6-C7-C8-C9 -138°; C8-C9-C10-C11 117°; C9-C10-C11-O12 -66°; C10-C11-O12-H26 48° | 3.75
4: C1-C2-C3-C4 -4°; C6-C7-C8-C9 -138°; C8-C9-C10-C11 -117°; C9-C10-C11-O12 68°; C10-C11-O12-H26 -175° | 4.37

-----

**Heats of reaction (computed, gas phase, 298.15 K, ±0.03 eV)**

reaction: heat of reaction (eV)
CC(=O)C1CCCC1N + CO (methanol) = COC(C)(O)C1CCCC1N: -0.516
CC(=O)C1CCCC1N + ClCl (chlorine) = CC(=O)C1CCCC1(N)Cl + Cl (hydrogen chloride): -1.604
CC(=O)C1CCCC1N + [H][H] (hydrogen) = CC(O)C1CCCC1N: -0.707
CC(=O)C1CCCC1N + CN (methylamine) = CN=C(C)C1CCCC1N + O (water): 0.005
CC(=O)C1CCCC1N + NO (hydroxylamine) = CC(=NO)C1CCCC1N + O (water): -0.453
CC(=O)C1CCCC1N + O (water) = CC(O)(O)C1CCCC1N: -0.372
CC(=O)C1CCCC1N + C#N (hydrogen cyanide) = CC(O)(C#N)C1CCCC1N: -0.671
CC(=O)C1CCCC1N + C (methane) = CC (ethane) + NC1CCCC1C=O: 0.439
CC(=O)C1CCCC1N(C)C + [H][H] (hydrogen) = CC(O)C1CCCC1N(C)C: -0.686
CC(=O)C1CCCC1N(C)C + CO (methanol) = COC(C)(O)C1CCCC1N(C)C: -0.491
CC(=O)C1CCCC1N(C)C + C#N (hydrogen cyanide) = CN(C)C1CCCC1C(C)(O)C#N: -0.669
CC(=O)C1CCCC1N(C)C + ClCl (chlorine) = CN(C)C1CCCC1C(=O)CCl + Cl (hydrogen chloride): -1.097
CC(=O)C1CCCC1N(C)C + C (methane) = CC (ethane) + CN(C)C1CCCC1C=O: 0.432
CC(=O)C1CCCC1N(C)C + O (water) = CN(C)C1CCCC1C(C)(O)O: -0.359
CC(=O)C1CCCC1N(C)C + ClCl (chlorine) = CC(=O)C1CCC(Cl)C1N(C)C + Cl (hydrogen chloride): -1.341
CC(=O)C1CCCC1N(C)C + CN (methylamine) = CN=C(C)C1CCCC1N(C)C + O (water): 0.020

-----

**Computed enthalpies of isomers (gas phase, 298.15 K, from a machine-learned potential, ±0.3 kcal/mol)**

**C8H13NO**

isomer	enthalpy above the lowest of these (kcal/mol)
C#C[C@@H]1CC[C@H](OC)CN1	4.5
C#C[C@@H]1CC[C@@H](OC)CN1	0.0

**C9H15NO**

isomer	enthalpy above the lowest of these (kcal/mol)
C/N=C(\C[C@@H]1CO1)C1CCC1	0.1
C/N=C(/C[C@@H]1CO1)C1CCC1	0.0

**C19H36ClN3**

isomer	enthalpy above the lowest of these (kcal/mol)
CN[C@@H](N[C@@H]1CCCC[C@@H]1NC)[C@H]1CC[C@H]2CCC[C@H](Cl)C[C@H]21	2.8
CN[C@@H](N[C@@H]1CCCC[C@@H]1NC)[C@@H]1CC[C@H]2CCC[C@@H](Cl)C[C@@H]21	2.7
CN[C@@H](N[C@@H]1CCCC[C@@H]1NC)[C@H]1CC[C@@H]2CCC[C@@H](Cl)C[C@H]21	2.3
CN[C@@H](N[C@@H]1CCCC[C@@H]1NC)[C@@H]1CC[C@@H]2CCC[C@H](Cl)C[C@H]21	0.0

**C18H25NS3**

isomer	enthalpy above the lowest of these (kcal/mol)
C(=C/[C@@H]1CCC[C@H]2CSC[C@H]21)/c1nsc2c1SCCCCC2	3.8
C(=C\[C@@H]1CCC[C@@H]2CSC[C@@H]21)/c1nsc2c1SCCCCC2	2.4
C(=C/[C@@H]1CCC[C@@H]2CSC[C@H]21)/c1nsc2c1SCCCCC2	1.5
C(=C/[C@@H]1CCC[C@@H]2CSC[C@@H]21)/c1nsc2c1SCCCCC2	0.0
=====

**Task**
Copy the lines above from the one with "C9-C10-C11-O12 68°;" on.

**Answer**
4: C1-C2-C3-C4 -4°; C6-C7-C8-C9 -138°; C8-C9-C10-C11 -117°; C9-C10-C11-O12 68°; C10-C11-O12-H26 -175° | 4.37

-----

**Heats of reaction (computed, gas phase, 298.15 K, ±0.03 eV)**

reaction: heat of reaction (eV)
CC(=O)C1CCCC1N + CO (methanol) = COC(C)(O)C1CCCC1N: -0.516
CC(=O)C1CCCC1N + ClCl (chlorine) = CC(=O)C1CCCC1(N)Cl + Cl (hydrogen chloride): -1.604
CC(=O)C1CCCC1N + [H][H] (hydrogen) = CC(O)C1CCCC1N: -0.707
CC(=O)C1CCCC1N + CN (methylamine) = CN=C(C)C1CCCC1N + O (water): 0.005
CC(=O)C1CCCC1N + NO (hydroxylamine) = CC(=NO)C1CCCC1N + O (water): -0.453
CC(=O)C1CCCC1N + O (water) = CC(O)(O)C1CCCC1N: -0.372
CC(=O)C1CCCC1N + C#N (hydrogen cyanide) = CC(O)(C#N)C1CCCC1N: -0.671
CC(=O)C1CCCC1N + C (methane) = CC (ethane) + NC1CCCC1C=O: 0.439
CC(=O)C1CCCC1N(C)C + [H][H] (hydrogen) = CC(O)C1CCCC1N(C)C: -0.686
CC(=O)C1CCCC1N(C)C + CO (methanol) = COC(C)(O)C1CCCC1N(C)C: -0.491
CC(=O)C1CCCC1N(C)C + C#N (hydrogen cyanide) = CN(C)C1CCCC1C(C)(O)C#N: -0.669
CC(=O)C1CCCC1N(C)C + ClCl (chlorine) = CN(C)C1CCCC1C(=O)CCl + Cl (hydrogen chloride): -1.097
CC(=O)C1CCCC1N(C)C + C (methane) = CC (ethane) + CN(C)C1CCCC1C=O: 0.432
CC(=O)C1CCCC1N(C)C + O (water) = CN(C)C1CCCC1C(C)(O)O: -0.359
CC(=O)C1CCCC1N(C)C + ClCl (chlorine) = CC(=O)C1CCC(Cl)C1N(C)C + Cl (hydrogen chloride): -1.341
CC(=O)C1CCCC1N(C)C + CN (methylamine) = CN=C(C)C1CCCC1N(C)C + O (water): 0.020

-----

**Computed enthalpies of isomers (gas phase, 298.15 K, from a machine-learned potential, ±0.3 kcal/mol)**

**C8H13NO**

isomer	enthalpy above the lowest of these (kcal/mol)
C#C[C@@H]1CC[C@H](OC)CN1	4.5
C#C[C@@H]1CC[C@@H](OC)CN1	0.0

**C9H15NO**

isomer	enthalpy above the lowest of these (kcal/mol)
C/N=C(\C[C@@H]1CO1)C1CCC1	0.1
C/N=C(/C[C@@H]1CO1)C1CCC1	0.0

**C19H36ClN3**

isomer	enthalpy above the lowest of these (kcal/mol)
CN[C@@H](N[C@@H]1CCCC[C@@H]1NC)[C@H]1CC[C@H]2CCC[C@H](Cl)C[C@H]21	2.8
CN[C@@H](N[C@@H]1CCCC[C@@H]1NC)[C@@H]1CC[C@H]2CCC[C@@H](Cl)C[C@@H]21	2.7
CN[C@@H](N[C@@H]1CCCC[C@@H]1NC)[C@H]1CC[C@@H]2CCC[C@@H](Cl)C[C@H]21	2.3
CN[C@@H](N[C@@H]1CCCC[C@@H]1NC)[C@@H]1CC[C@@H]2CCC[C@H](Cl)C[C@H]21	0.0

**C18H25NS3**

isomer	enthalpy above the lowest of these (kcal/mol)
C(=C/[C@@H]1CCC[C@H]2CSC[C@H]21)/c1nsc2c1SCCCCC2	3.8
C(=C\[C@@H]1CCC[C@@H]2CSC[C@@H]21)/c1nsc2c1SCCCCC2	2.4
C(=C/[C@@H]1CCC[C@@H]2CSC[C@H]21)/c1nsc2c1SCCCCC2	1.5
C(=C/[C@@H]1CCC[C@@H]2CSC[C@@H]21)/c1nsc2c1SCCCCC2	0.0

Thursday, January 27, 2011

"Sink Balls"

When I was younger, I played a lot of pool. I shot in a league, played in a couple tournaments. It was fun and I enjoyed it a lot. I was better than your average player, and right about the time I started to really get good, I stopped playing. I couldn't tell you why. Last fall, I was thinking about the need to have more hobbies, more things that I enjoyed doing. I remember liking pool, so I hauled out my cues and started shooting again.

It wasn't quite like riding a bicycle, but it did come back to me pretty quickly. And I discovered that, just as before, it was something I had a lot of fun doing. I remembered some advice I've heard, about if you want to get better at something you need to practice. I'd read a book by one of the top pool players who put it like this: just sink balls. So I made myself a deal--play at least once every week, then at the start of this year play a tournament.

I go mostly once a week, sometimes twice, and shoot for a couple hours. I've been doing that every week for a few months now. Last night, I went to the pool hall where I shoot and played in their 9-ball tournament. It was a B-grade tournament, and I'd known that; it made me nervous. I'd only played in C-level tournaments before. But I'd promised myself I would play in a tournament. That was the goal.

When I practice, I pay pretty close attention to how well I'm doing. There's bad days, good days, as with anything. It's been cool to track my progress and see my game improve. I keep a tab of how long my longest shooting run is and how many times I hit that. My current record is ten in a row. The more common runs are five, six in a row. But I'm always shooting by myself and had no idea how I would do in a competition.

When the day came--yesterday--to shoot in the tournament, I'll admit I was really nervous. I didn't really know if I was good enough to play in a 'B' tournament. And there were a few moments there where I thought seriously of chickening out, putting off the tournament play for another month. I happened to talk with a friend of mine who encouraged me to play it anyway. The point wasn't to win, but to go in there and do my best. Because that was the goal I'd set for myself.

I didn't win. I didn't even make it past the first round. But I played well. I brought a good game, had some dumb luck. And I got to see what level the other players were at and discovered that I fit right in. I am a B-level player, which is good knowledge to have. But the real victory, for me, is the fact that I achieved my goal. I set a goal for myself, a goal of self-improvement and a test for it. When the time came, even though I got nervous, I followed through. There really aren't words for me to express how huge that is.

In my active addiction, the word 'goal' didn't have much meaning. I'd say that I never achieved many of my goals, but the more accurate truth is that I didn't even bother to set goals because I knew I wouldn't achieve them. Not so much because I didn't have faith in myself (which was true), but more because I was flat out lazy. And there was a lot of that Learned Helplessness in there, too. The times that I had tried, I didn't succeed, so I learned not to try.

Recovery has done many things for me. It's given me courage, strength, and confidence in myself. It's helped me to find faith in myself. Faith to set goals, and the courage to meet them. Some might argue that paying five bucks to enter a pool tournament doesn't take much courage. And I'll give you that; forking over five dollars isn't hard. But being dedicated in my practicing, making sure I get out there week after week? Takes some work. Overcoming nervousness and internal fears? Takes more. Not listening to the voice inside that never stops telling me I'm not worth spit and how DARE I have a high enough opinion of myself that I think I'm worthy of entering a tournament? Takes a LOT of work.

I'm not going to stop shooting pool. I love it. I have a great time shooting. And this isn't going to be my last tournament, either. I won two games last night; without that dumb luck, I would have won more. I played at their level, and I deserved to be there. As the saying goes, "next time, those mf's are goin DOWN!"

1 comment:

  1. It's pretty cool to go back and do stuff now when we're sober that we used to do when we were drinkin and using. It's definitely a little weird but is a powerful thing for us and the universe. It's like reclaiming those things, even if we only do them once, in a new light and with a new presence and energy. Keep it up thanks for doin what you do, and D.F.D.
